Commentary 26 Mar 2011 07:57 am
bits and pieces and screenings
- Before getting into the info section of this post, let me talk about something that’s been bothering me from Disney on TV. Because Disney owns ABC, all their VOD shows have commercials for upcoming DVDs and movies in theaters.
**Effects of one substituent, calculated (isolated molecules, 298.15 K, machine-learned potential, ±2 kJ/mol)**

Bond dissociation enthalpy:

substituent: molecule | product | bond dissociation enthalpy (kJ/mol)
- vinyl: C=CC1CCN(NC(C)=O)C(=O)C1 | C=CC1[CH]C(=O)N(NC(C)=O)CC1 + [H] | 395.8
- acetyl: CC(=O)NN1CCC(C(C)=O)CC1=O | CC(=O)NN1CCC(C(C)=O)[CH]C1=O + [H] | 391.4
- carbamoyl: CC(=O)NN1CCC(C(N)=O)CC1=O | CC(=O)NN1CCC(C(N)=O)[CH]C1=O + [H] | 389.5
- dimethylamino: CC(=O)NN1CCC(N(C)C)CC1=O | CC(=O)NN1CCC(N(C)C)[CH]C1=O + [H] | 392.9
- methoxycarbonyl: COC(=O)C1CCN(NC(C)=O)C(=O)C1 | COC(=O)C1[CH]C(=O)N(NC(C)=O)CC1 + [H] | 398.7
- hydroxy: CC(=O)NN1CCC(O)CC1=O | CC(=O)NN1CCC(O)[CH]C1=O + [H] | 407.4
- H: CC(=O)NN1CCCCC1=O | CC(=O)NN1CCC[CH]C1=O + [H] | 392.4
- carboxy: CC(=O)NN1CCC(C(=O)O)CC1=O | CC(=O)NN1CCC(C(=O)O)[CH]C1=O + [H] | 398.9
- benzyl: CC(=O)NN1CCC(Cc2ccccc2)CC1=O | CC(=O)NN1CCC(Cc2ccccc2)[CH]C1=O + [H] | 394.0
- acetamido: CC(=O)NC1CCN(NC(C)=O)C(=O)C1 | CC(=O)NC1[CH]C(=O)N(NC(C)=O)CC1 + [H] | 405.6
- methylsulfonyl: CC(=O)NN1CCC(S(C)(=O)=O)CC1=O | CC(=O)NN1CCC(S(C)(=O)=O)[CH]C1=O + [H] | 391.4
- methylthio: CSC1CCN(NC(C)=O)C(=O)C1 | CSC1[CH]C(=O)N(NC(C)=O)CC1 + [H] | 392.7
- isopropyl: CC(=O)NN1CCC(C(C)C)CC1=O | CC(=O)NN1CCC(C(C)C)[CH]C1=O + [H] | 392.5
- methoxy: COC1CCN(NC(C)=O)C(=O)C1 | COC1[CH]C(=O)N(NC(C)=O)CC1 + [H] | 400.6
- ethynyl: C#CC1CCN(NC(C)=O)C(=O)C1 | C#CC1[CH]C(=O)N(NC(C)=O)CC1 + [H] | 399.1
- fluoro: CC(=O)NN1CCC(F)CC1=O | CC(=O)NN1CCC(F)[CH]C1=O + [H] | 403.4
- chloro: CC(=O)NN1CCC(Cl)CC1=O | CC(=O)NN1CCC(Cl)[CH]C1=O + [H] | 394.7
- ethyl: CCC1CCN(NC(C)=O)C(=O)C1 | CCC1[CH]C(=O)N(NC(C)=O)CC1 + [H] | 394.2
- acetoxy: CC(=O)NN1CCC(OC(C)=O)CC1=O | CC(=O)NN1CCC(OC(C)=O)[CH]C1=O + [H] | 401.2
- nitro: CC(=O)NN1CCC([N+](=O)[O-])CC1=O | CC(=O)NN1CCC([N+](=O)[O-])[CH]C1=O + [H] | 403.0

- fluoro: CC(C)c1nccc(F)n1 | CC(C)c1nc[c]c(F)n1 + [H] | 487.6
- carbamoyl: CC(C)c1nccc(C(N)=O)n1 | CC(C)c1nc[c]c(C(N)=O)n1 + [H] | 489.5
- ethynyl: C#Cc1ccnc(C(C)C)n1 | C#Cc1[c]cnc(C(C)C)n1 + [H] | 482.1
- acetyl: CC(=O)c1ccnc(C(C)C)n1 | CC(=O)c1[c]cnc(C(C)C)n1 + [H] | 487.0
- mercapto: CC(C)c1nccc(S)n1 | CC(C)c1nc[c]c(S)n1 + [H] | 480.8
- ethyl: CCc1ccnc(C(C)C)n1 | CCc1[c]cnc(C(C)C)n1 + [H] | 477.5
- cyclopropyl: CC(C)c1nccc(C2CC2)n1 | CC(C)c1nc[c]c(C2CC2)n1 + [H] | 478.2
- amino: CC(C)c1nccc(N)n1 | CC(C)c1nc[c]c(N)n1 + [H] | 478.0
- nitro: CC(C)c1nccc([N+](=O)[O-])n1 | CC(C)c1nc[c]c([N+](=O)[O-])n1 + [H] | 489.1
- hydroxymethyl: CC(C)c1nccc(CO)n1 | CC(C)c1nc[c]c(CO)n1 + [H] | 479.5
- H: CC(C)c1ncccn1 | CC(C)c1nc[c]cn1 + [H] | 479.0
- chloro: CC(C)c1nccc(Cl)n1 | CC(C)c1nc[c]c(Cl)n1 + [H] | 485.0
- carboxy: CC(C)c1nccc(C(=O)O)n1 | CC(C)c1nc[c]c(C(=O)O)n1 + [H] | 490.3
- bromo: CC(C)c1nccc(Br)n1 | CC(C)c1nc[c]c(Br)n1 + [H] | 484.1
- methoxy: COc1ccnc(C(C)C)n1 | COc1[c]cnc(C(C)C)n1 + [H] | 485.0
- formyl: CC(C)c1nccc(C=O)n1 | CC(C)c1nc[c]c(C=O)n1 + [H] | 487.2
- cyano: CC(C)c1nccc(C#N)n1 | CC(C)c1nc[c]c(C#N)n1 + [H] | 485.1
- tert-butyl: CC(C)c1nccc(C(C)(C)C)n1 | CC(C)c1nc[c]c(C(C)(C)C)n1 + [H] | 473.7
- vinyl: C=Cc1ccnc(C(C)C)n1 | C=Cc1[c]cnc(C(C)C)n1 + [H] | 478.2
- trifluoromethyl: CC(C)c1nccc(C(F)(F)F)n1 | CC(C)c1nc[c]c(C(F)(F)F)n1 + [H] | 485.0

Deprotonation enthalpy:

substituent: molecule | product | deprotonation enthalpy (kJ/mol)
- methylthio: C=CCC(=O)N(C)CSC | C=C[CH-]C(=O)N(C)CSC | 1499.7
- cyclopropyl: C=CCC(=O)N(C)CC1CC1 | C=C[CH-]C(=O)N(C)CC1CC1 | 1503.8
Currently, an ad for Bambi runs at every commercial break, as does one for Mars Needs Moms (or whatever that film is called). The Bambi ads make me feel good watching some of the iconic scenes over and over again: autumn leaves blowing, Bambi’s first steps, Bambi on ice . . . a bunch of them. However, the music is downright annoying. Instead of using music from the film, they’ve hired someone to write a bed of Musak in the usual pop style to cover anything that’s happening on sreen.
Here’s a film that has brilliant music, and it’s all out the door, replaced by audible nothing, the musical equivalent of watered-down milk. It’s just another fine example of the little respect the Disney people really have for their merchandise. It’s like playing an ad for The Wizard of Oz and not using any of the songs. I don’t know; I throw my hands in the air in frustration. At least they’re running ads, I suppose. But they treat Mars Needs Moms with more respect and play the hyper music from that film during its ad. No synth-pop composer has been called in to write a bed of nothing.

Mia and the Migoo
- The French animated feature. Mia and the Migoo, officially opened in New York, yesterday at the IFC Center, downtown. The film won as best animated feature at the 2009 European Film Awards.
The film has recieved mixed reviews from New York’s critics.
NYTimes said: “… trying to parse meaning in “Mia†is secondary to its main point, which is its look, created with 500,000 hand-drawn frames. That’s impressive in an age in which most mainstream animation is done with computers …”
The NY Daily News said: ” … though the animation can be transporting, its lack of lyricism is disappointing.”
The NY Post said: “France’s animated feature “Mia and the Migoo” is far too childish to intrigue adults yet too slow and dull for kids.”
You’ll find film times and schedule here.
- As it happens, the South Park guys, Trey Parker and Matt Stone, also opened their first Broadway musical yesterday. The reviews for The Book of Mormon were “Golden” as they might say. All four stars, all praise, all the time. This is obviously going to be the big hit of the year. Forget about it; it’ll be imposssible to buy a ticket.
NY Times, NY Post. NY Daily News, Wall St. Journal
Ken Priebe sent the following notice:
VanArts is hosting our Pixar Artists’ Masterclass with Andrew Gordon and Mike Venturini in New York City this summer, and also in Montreal (and Austin TX).
Registrations are now open for NYC, happening June 24th-25th, so we hope to have your friends, students and colleagues join us.
All information is available here.
- It’s become news when Maurice Sendak announces a new children’s book. According to the Wall Street Journal article, his latest book will be published in the Fall. It’s built from a character he developed for Sesame Street with Jim Henson. Apparently, the character, “Bumble Ardy” stuck in the author/illustrator’s mind, and now, at the age of 82, he’s developed it into a book. Unfortunately, no pictures of the character came with the article. However, here’s the original Sesame Street spot. Sendak has changed the boy into a pig.
John Dillworth is having a BIG showing of his films at the new venue the Big Screen Project. All the information you need is posted above.
Additionally, Emily Hubley will be having a screening of her films at this site on April 11th. All the information for that screening can be found here.
The films she’ll screen will include:
One Self: Fish/Girl
The Tower (made w Georgia Hubley)
Set Set Spike
Delivery Man
Blake Ball
Likewise there will be other screenings during the month of April. Go here to find out about Elliot Cowan, Nina Paley, Bill Plympton and Deborah Solomon‘s screenings.
on 26 Mar 2011 at 5:23 pm 1.The Gee said …
dorky observation:
If Sendak had released this book when he was 81, it would have been remarkable because he was then *Nine Times Nine*.
again, that was a dorky observation, from a person who is hardly a numbers nerd….just a dork.
As for the rest of the post…great to see there’s lot’s of stuff going on.
on 27 Mar 2011 at 1:19 am 2.Mario NC said …
For some reason, a cable channel here in Latin America was showing Mia and the Migoo a couple of months ago. Overall, it is a very charming little film. At times if feels like a superficial imitation of a Miyazaki movie, but it has some pretty outstanding personality animation, particularly in the second half. Even though I agree with the reviewers in that is a very slow film, it also has a a warmth that, I think, is absent in bigger (and with better reviews) and louder productions like ehem… Toy Story 3.
I really like the work of Folimage, a studio that I think will grow in importance in the next decade (just like the irish Cartoon Saloon). Their previous production was the quirky and enjoyable La prophétie des grenouilles (The Prophecy of the Frogs) which also had a limited run in Mexico.
on 27 Mar 2011 at 9:13 pm 3.Elliot Cowan said …
Thanks for the plug, Michael : )
on 28 Mar 2011 at 11:13 am 4.Chris P said …
I heard about the Bumble Ardy book years ago, it was even listed on as “unavailable”. I could never find it though. So I wonder what the story is?
Anyway, here’s a picture of the cover:
Sendak is the best!
on 28 Mar 2011 at 2:16 pm 5.Patti Stren said …
How Wonderful. A new Maurice Sendak book. My most precious memory of Maurice was the time I spent as a student auditing his class at Parson’s. I had been allowed into his class through my History of Animation Teacher, Howard Beckerman, at SVA pulling some strings. At that time Mr. Sendak was working on his new book, Outside Over There- we saw the story art unfold during the time of the course. He would come in to the class each week, and gently unwrap the green garbage bags that protected the portfolio which contained the precious art. Until this day I wrap my newest children’s books in the same way before sending them out. Maurice gave me words of wisdom: always ask more of myself, and that my worrying was my worst enemy.
Thank you, Michael.
on 24 Sep 2011 at 12:33 pm 6.Galen Fott said …
Michael, do you know who animated the Bumble Ardy spot?
on 24 Sep 2011 at 12:51 pm 7.Michael said …
All I know is that Jim Henson produced the animation out of his studio. Marilyn Sokol and Jim Henson did voices.